Repeat everything further on word for word.

Relaxed crystal structures (calculated, from a machine-learned potential, ±0.03 eV per atom)

### Pb9Ga8O21
Space group Pa-3 (No. 205), 152 atoms in the conventional cell
Cell: a = 13.395 Å
Ga ×24 at 0.7192 0.9538 0.6068; neighbours 4 O at 1.83–1.85 Å
Ga ×8 at 0.5773 0.5773 0.5773; neighbours 4 O at 1.79–1.85 Å
Pb ×24 at 0.7610 0.4608 0.8767; neighbours 5 O at 2.25–2.84 Å
Pb ×4 at 0.0000 0.0000 0.0000; neighbours 8 O at 2.52–2.71 Å
Pb ×8 at 0.7269 0.7269 0.7269; neighbours 3 O at 2.24 Å
O ×24 at 0.5585 0.5494 0.7114; neighbours 2 Ga at 1.85 Å, 1 Pb at 2.36 Å
O ×24 at 0.2061 0.1247 0.3097; neighbours 1 Ga at 1.83 Å, 3 Pb at 2.24–2.84 Å
O ×4 at 0.5000 0.5000 0.5000; neighbours 2 Ga at 1.79 Å
O ×24 at 0.8947 0.0081 0.1723; neighbours 2 Ga at 1.83 Å, 2 Pb at 2.71–2.75 Å
O ×8 at 0.8913 0.8913 0.8913; neighbours 4 Pb at 2.25–2.52 Å
Volume 600.8 Å³ per formula unit, formation energy -65.03 eV per formula unit

### Pb4GaSb3O13
Space group R3m (No. 160), 63 atoms in the conventional cell
Cell: a = 7.386 Å, c = 17.861 Å
Ga ×3 at 0.6667 0.3333 0.8325; neighbours 6 O at 1.99–2.02 Å
Sb ×9 at 0.3343 0.1671 0.6668; neighbours 6 O at 1.94–2.00 Å
Pb ×3 at 0.6667 0.3333 0.3306; neighbours 7 O at 2.25–2.62 Å
Pb ×9 at 0.3392 0.1696 0.1675; neighbours 7 O at 2.31–2.62 Å
O ×9 at 0.9333 0.4666 0.8936; neighbours 1 Sb at 1.95 Å, 1 Ga at 2.02 Å, 2 Pb at 2.61 Å
O ×9 at 0.4021 0.2011 0.0235; neighbours 2 Sb at 2.00 Å, 2 Pb at 2.60 Å
O ×9 at 0.4043 0.2022 0.7725; neighbours 1 Sb at 1.94 Å, 1 Ga at 1.99 Å, 2 Pb at 2.62 Å
O ×9 at 0.9279 0.4640 0.6443; neighbours 2 Sb at 1.98 Å, 2 Pb at 2.61 Å
O ×3 at 0.6667 0.3333 0.4568; neighbours 4 Pb at 2.25–2.31 Å
Volume 281.3 Å³ per formula unit, formation energy -33.56 eV per formula unit

### Pb2GaVO6
Space group Fm-3m (No. 225), 40 atoms in the conventional cell
Cell: a = 7.711 Å
V ×4 at 0.0000 0.5000 0.5000; neighbours 6 O at 1.88 Å
Ga ×4 at 0.0000 0.5000 0.0000; neighbours 6 O at 1.98 Å
Pb ×8 at 0.7500 0.2500 0.2500; neighbours 12 O at 2.73 Å
O ×24 at 0.7562 0.0000 0.0000; neighbours 1 V at 1.88 Å, 1 Ga at 1.98 Å, 4 Pb at 2.73 Å
Volume 114.6 Å³ per formula unit, formation energy -17.93 eV per formula unit

### Pr3GaO6
Space group Cmc2_1 (No. 36), 40 atoms in the conventional cell
Cell: a = 9.193 Å, b = 11.544 Å, c = 5.573 Å
Pr ×8 at 0.6930 0.6063 0.4712; neighbours 7 O at 2.28–2.67 Å
Pr ×4 at 0.0000 0.3950 0.4314; neighbours 7 O at 2.36–2.53 Å
Ga ×4 at 0.0000 0.1920 0.0081; neighbours 4 O at 1.84–1.87 Å
O ×8 at 0.8407 0.5134 0.2033; neighbours 4 Pr at 2.28–2.37 Å
O ×8 at 0.8464 0.2610 0.1755; neighbours 1 Ga at 1.87 Å, 3 Pr at 2.37–2.53 Å
O ×4 at 0.0000 0.0430 0.1380; neighbours 1 Ga at 1.87 Å, 4 Pr at 2.64–2.67 Å
O ×4 at 0.0000 0.2145 0.6813; neighbours 1 Ga at 1.84 Å, 3 Pr at 2.47–2.51 Å
Volume 147.8 Å³ per formula unit, formation energy -34.16 eV per formula unit

* * *

Relaxed crystal structures (±3 kJ/mol per atom)

Pr4Ga2O9
Space group P2_1/c (No. 14), 60 atoms in the conventional cell
Cell: a = 7.794 Å, b = 10.987 Å, c = 11.454 Å, β = 109.18 °
Pr ×4 at 0.8353 0.6224 0.4132; neighbours 7 O at 2.36–2.76 Å
Pr ×4 at 0.3335 0.6230 0.4271; neighbours 8 O at 2.34–2.91 Å
Pr ×4 at 0.0240 0.5883 0.8058; neighbours 6 O at 2.30–2.44 Å
Pr ×4 at 0.5216 0.6028 0.7834; neighbours 7 O at 2.32–2.58 Å
Ga ×4 at 0.6541 0.6850 0.1150; neighbours 4 O at 1.82–1.86 Å
Ga ×4 at 0.2179 0.6883 0.1275; neighbours 4 O at 1.81–1.85 Å
O ×4 at 0.5704 0.5089 0.3988; neighbours 4 Pr at 2.32–2.38 Å

Relaxed crystal structures (calculated, from a machine-learned potential, ±0.03 eV per atom)

### Pb9Ga8O21
Space group Pa-3 (No. 205), 152 atoms in the conventional cell
Cell: a = 13.395 Å
Ga ×24 at 0.7192 0.9538 0.6068; neighbours 4 O at 1.83–1.85 Å
Ga ×8 at 0.5773 0.5773 0.5773; neighbours 4 O at 1.79–1.85 Å
Pb ×24 at 0.7610 0.4608 0.8767; neighbours 5 O at 2.25–2.84 Å
Pb ×4 at 0.0000 0.0000 0.0000; neighbours 8 O at 2.52–2.71 Å
Pb ×8 at 0.7269 0.7269 0.7269; neighbours 3 O at 2.24 Å
O ×24 at 0.5585 0.5494 0.7114; neighbours 2 Ga at 1.85 Å, 1 Pb at 2.36 Å
O ×24 at 0.2061 0.1247 0.3097; neighbours 1 Ga at 1.83 Å, 3 Pb at 2.24–2.84 Å
O ×4 at 0.5000 0.5000 0.5000; neighbours 2 Ga at 1.79 Å
O ×24 at 0.8947 0.0081 0.1723; neighbours 2 Ga at 1.83 Å, 2 Pb at 2.71–2.75 Å
O ×8 at 0.8913 0.8913 0.8913; neighbours 4 Pb at 2.25–2.52 Å
Volume 600.8 Å³ per formula unit, formation energy -65.03 eV per formula unit

### Pb4GaSb3O13
Space group R3m (No. 160), 63 atoms in the conventional cell
Cell: a = 7.386 Å, c = 17.861 Å
Ga ×3 at 0.6667 0.3333 0.8325; neighbours 6 O at 1.99–2.02 Å
Sb ×9 at 0.3343 0.1671 0.6668; neighbours 6 O at 1.94–2.00 Å
Pb ×3 at 0.6667 0.3333 0.3306; neighbours 7 O at 2.25–2.62 Å
Pb ×9 at 0.3392 0.1696 0.1675; neighbours 7 O at 2.31–2.62 Å
O ×9 at 0.9333 0.4666 0.8936; neighbours 1 Sb at 1.95 Å, 1 Ga at 2.02 Å, 2 Pb at 2.61 Å
O ×9 at 0.4021 0.2011 0.0235; neighbours 2 Sb at 2.00 Å, 2 Pb at 2.60 Å
O ×9 at 0.4043 0.2022 0.7725; neighbours 1 Sb at 1.94 Å, 1 Ga at 1.99 Å, 2 Pb at 2.62 Å
O ×9 at 0.9279 0.4640 0.6443; neighbours 2 Sb at 1.98 Å, 2 Pb at 2.61 Å
O ×3 at 0.6667 0.3333 0.4568; neighbours 4 Pb at 2.25–2.31 Å
Volume 281.3 Å³ per formula unit, formation energy -33.56 eV per formula unit

### Pb2GaVO6
Space group Fm-3m (No. 225), 40 atoms in the conventional cell
Cell: a = 7.711 Å
V ×4 at 0.0000 0.5000 0.5000; neighbours 6 O at 1.88 Å
Ga ×4 at 0.0000 0.5000 0.0000; neighbours 6 O at 1.98 Å
Pb ×8 at 0.7500 0.2500 0.2500; neighbours 12 O at 2.73 Å
O ×24 at 0.7562 0.0000 0.0000; neighbours 1 V at 1.88 Å, 1 Ga at 1.98 Å, 4 Pb at 2.73 Å
Volume 114.6 Å³ per formula unit, formation energy -17.93 eV per formula unit

### Pr3GaO6
Space group Cmc2_1 (No. 36), 40 atoms in the conventional cell
Cell: a = 9.193 Å, b = 11.544 Å, c = 5.573 Å
Pr ×8 at 0.6930 0.6063 0.4712; neighbours 7 O at 2.28–2.67 Å
Pr ×4 at 0.0000 0.3950 0.4314; neighbours 7 O at 2.36–2.53 Å
Ga ×4 at 0.0000 0.1920 0.0081; neighbours 4 O at 1.84–1.87 Å
O ×8 at 0.8407 0.5134 0.2033; neighbours 4 Pr at 2.28–2.37 Å
O ×8 at 0.8464 0.2610 0.1755; neighbours 1 Ga at 1.87 Å, 3 Pr at 2.37–2.53 Å
O ×4 at 0.0000 0.0430 0.1380; neighbours 1 Ga at 1.87 Å, 4 Pr at 2.64–2.67 Å
O ×4 at 0.0000 0.2145 0.6813; neighbours 1 Ga at 1.84 Å, 3 Pr at 2.47–2.51 Å
Volume 147.8 Å³ per formula unit, formation energy -34.16 eV per formula unit

* * *

Relaxed crystal structures (±3 kJ/mol per atom)

Pr4Ga2O9
Space group P2_1/c (No. 14), 60 atoms in the conventional cell
Cell: a = 7.794 Å, b = 10.987 Å, c = 11.454 Å, β = 109.18 °
Pr ×4 at 0.8353 0.6224 0.4132; neighbours 7 O at 2.36–2.76 Å
Pr ×4 at 0.3335 0.6230 0.4271; neighbours 8 O at 2.34–2.91 Å
Pr ×4 at 0.0240 0.5883 0.8058; neighbours 6 O at 2.30–2.44 Å
Pr ×4 at 0.5216 0.6028 0.7834; neighbours 7 O at 2.32–2.58 Å
Ga ×4 at 0.6541 0.6850 0.1150; neighbours 4 O at 1.82–1.86 Å
Ga ×4 at 0.2179 0.6883 0.1275; neighbours 4 O at 1.81–1.85 Å
O ×4 at 0.5704 0.5089 0.3988; neighbours 4 Pr at 2.32–2.38 Å